Wednesday, November 25, 2009

Love Losing or Losing Love

There is competition both formal and informal. In it all we are asking a question. It is "Who wins and why?" The very word "competition" announces to us our mutual interest in that which may be had by only one. Nations compete for territory and tribute. Corporations for trade routes and profits. And individuals for that brief whiff of social standing, the definition of the Self.

Games are great for the exercise of the latter. Point totals, rules and limited times and terrain all compound to make the winner able to cash in a quantifiable for his or her Self definition. Ah, yes, the winner. It is always the winner, darn his hide! But the loser, the sulky, angry, excuse-making, "second place is never good enough", sort of loser is a unacceptable problem to the spirit of grace incumbent on Christians. I guess they just did not like the answer to the question expressed earlier.

Who wins? The other guy.
Why? He was better than you.
What is your problem with that? You are not wise.

"First you call me a loser and then a fool?
You are not making friends, O Oracle. "

What else should I call you?

You are playing a game. You anticipate being able to win. The point totals at the end would verify your self assessment. You rise from the table torqued, affronted, and pouty. The point totals said other than what you anticipated. They rebuked your false definition of self and to pout is to be a fool. Rejoice for you have been reproved in a false notion of yourself. Love them who beat you, for they are your teacher. For do not the Scriptures say:

Proverbs 9:8 Do not reprove a scoffer, or he will hate you;
reprove a wise man, and he will love you.
9 Give instruction to a wise man, and he will be still wiser;
teach a righteous man and he will increase in learning.

17:10 A rebuke goes deeper into a man of understanding
than a hundred blows into a fool.

Tuesday, November 03, 2009

My Humiliation

And so it came to pass that Ian Tracy, resident of the court and child to Darel and Karla, count and countess of Eagle and the South, did profess with gun and repeated ventures to the woodlands to kill something larger than a hedgehog. As the days of such venture increased in number, so did the mocking words of the Marquis of Mojo. He didst rail on the young man. In his humor, he offered to bow down to young Tracy if any blood be spilt. The days and nights of seeking continued apace. The Marquis words were forgotten except when another opportunity to joke at the lad's expense arose.

Then, one night, as the court sat robustly feasting on goodly victuals, the young Nimrod stood in the door. His hands dripped with the blood o f his prey. He pointed at the Marquis whose heart turned to stone within him. Courtiers and ladies in dumbstuck silence paraded their crushed overlord into the street . The weight of his vow pushed him to his knees and he did homage to the killer of stags and young women's hearts.

The moral of the story: It is better that you not vow, than vow and not pay.

How many lines below contain "c1cscc1N"?

'''
Enthalpies of homolysis (computed, gas phase, 298.15 K, ±0.5 kcal/mol)

CC(C)(C)c1cscc1N

bond: radicals formed, enthalpy of homolysis (kcal/mol)
C-C: [CH3] (methyl radical) + C[C](C)c1cscc1N, 76.8
N-H: CC(C)(C)c1cscc1[NH] + [H] (hydrogen atom), 85.4
C-H: [CH2]C(C)(C)c1cscc1N + [H] (hydrogen atom), 99.8
C-C: C[C](C)C (tert-butyl radical) + Nc1[c]csc1, 100.7
C-N: CC(C)(C)c1[c]csc1 + [NH2] (amino radical), 101.4
C-H: CC(C)(C)c1[c]scc1N + [H] (hydrogen atom), 116.5
C-H: CC(C)(C)c1cs[c]c1N + [H] (hydrogen atom), 117.9

CC(C)(C)c1cscc1S(C)(=O)=O

C-S: CC(C)(C)c1cscc1[S](=O)=O + [CH3] (methyl radical), 71.1
C-C: [CH3] (methyl radical) + C[C](C)c1cscc1S(C)(=O)=O, 77.4
C-S: CC(C)(C)c1[c]csc1 + C[S](=O)=O, 81.0
C-C: C[C](C)C (tert-butyl radical) + CS(=O)(=O)c1[c]csc1, 100.9
C-H: [CH2]C(C)(C)c1cscc1S(C)(=O)=O + [H] (hydrogen atom), 102.2
C-H: [CH2]S(=O)(=O)c1cscc1C(C)(C)C + [H] (hydrogen atom), 104.0
C-H: CC(C)(C)c1[c]scc1S(C)(=O)=O + [H] (hydrogen atom), 116.3
C-H: CC(C)(C)c1cs[c]c1S(C)(=O)=O + [H] (hydrogen atom), 119.1

CC(C)(C)c1cscc1[N+](=O)[O-]

C-N: CC(C)(C)c1[c]csc1 + O=[N+][O-], 69.2
C-C: [CH3] (methyl radical) + C[C](C)c1cscc1[N+](=O)[O-], 76.8
C-C: C[C](C)C (tert-butyl radical) + O=[N+]([O-])c1[c]csc1, 100.6
C-H: [CH2]C(C)(C)c1cscc1[N+](=O)[O-] + [H] (hydrogen atom), 101.4
C-H: CC(C)(C)c1[c]scc1[N+](=O)[O-] + [H] (hydrogen atom), 116.7
C-H: CC(C)(C)c1cs[c]c1[N+](=O)[O-] + [H] (hydrogen atom), 119.6

CC(C)c1ccsc1

C-C: [CH3] (methyl radical) + C[CH]c1ccsc1, 77.0
C-H: C[C](C)c1ccsc1 + [H] (hydrogen atom), 86.8
C-H: [CH2]C(C)c1ccsc1 + [H] (hydrogen atom), 101.8
C-C: C[CH]C (isopropyl radical) + [c]1ccsc1, 103.6
C-H: CC(C)c1[c]csc1 + [H] (hydrogen atom), 114.8
C-H: CC(C)c1c[c]sc1 + [H] (hydrogen atom), 117.4
C-H: CC(C)c1[c]scc1 + [H] (hydrogen atom), 117.8

CC(C)c1cscc1-c1ccccc1

C-C: [CH3] (methyl radical) + C[CH]c1cscc1-c1ccccc1, 76.6
C-H: C[C](C)c1cscc1-c1ccccc1 + [H] (hydrogen atom), 88.7
C-H: [CH2]C(C)c1cscc1-c1ccccc1 + [H] (hydrogen atom), 102.5
C-C: C[CH]C (isopropyl radical) + [c]1cscc1-c1ccccc1, 102.7
C-H: CC(C)c1cscc1-c1[c]cccc1 + [H] (hydrogen atom), 111.9
C-H: CC(C)c1cscc1-c1c[c]ccc1 + [H] (hydrogen atom), 112.5
C-H: CC(C)c1cscc1-c1cc[c]cc1 + [H] (hydrogen atom), 112.9
C-H: CC(C)c1[c]scc1-c1ccccc1 + [H] (hydrogen atom), 117.0
C-H: CC(C)c1cs[c]c1-c1ccccc1 + [H] (hydrogen atom), 117.7
C-C: CC(C)c1[c]csc1 + [c]1ccccc1 (phenyl radical), 119.4

CC(C)c1cscc1Br

C-C: [CH3] (methyl radical) + C[CH]c1cscc1Br, 76.1
C-Br: CC(C)c1[c]csc1 + [Br] (bromine atom), 82.9
C-H: C[C](C)c1cscc1Br + [H] (hydrogen atom), 89.7
C-H: [CH2]C(C)c1cscc1Br + [H] (hydrogen atom), 100.8
C-C: C[CH]C (isopropyl radical) + Brc1[c]csc1, 105.3
C-H: CC(C)c1[c]scc1Br + [H] (hydrogen atom), 117.2
C-H: CC(C)c1cs[c]c1Br + [H] (hydrogen atom), 119.2
'''

3